Saturday 29 May 2010


News comes that Heidi Montag has FINALLY split with Spencer Pratt...

Thank God for that!

I mean, why has it taken her this long to see what a weirdo he truely is?! Ever since she hooked up with him back in 2007, he life has just spiralled out of control.

First, she fell out with her amazing bff Lauren Conrad, which was a HUGE mistake. She stupidly decided to pick rat spencer of her loving and loyal pal and in turn lost the rest of her mates too, which left her miserable and lacking in a social life.

Then, she ruined her chances of promotion in her job because Spencer came over a messed up a meeting with her boss in Vegas.

She then went on to get masses of surgery, no doubt encouraged by Spencer, which left her looking like a warped Barbie doll and caused her to fall out with her mum Darlene when she told her (quite rightly) that she looked better before the surgery.

She went on to take a restraining order out on her.

I mean, how harsh do you have to be to take a restraining order out on your own mum who has done nothing more than give you her honest and caring opinion?!

It seems as if Heidi has finally seen that Spencer is the one who started and encouraged this erratic behaviour and realised she needs him out of her life.

I'm glad she's finally seen this, however I feel that it may be too late for the blonde to get her life back. I mean, her betrayal of Lauren over the years has become to strong for the ever to be a chance of a proper reconcilliation, and her realtionship with her mum will never be the same after how's she's treated her in the last few weeks.

She's also ruined her looks with way too much surgery, and the minute she realsies that, I think she's going to totally break down.

She said she wants to become a proper actress, but how can she with so much surgery? Surely you can't convey deep emotions with that much plastic in your face? The only parts she'll be getting are joke cameos.

I'm not trying to have a go at her, I think it's really sad what happened to her. She was bright bubbly and beautiful when we first met her on our screens, and now she's a shaddow of her former sense, and it's all down to Spencer.

He should feel ashamed of himself for the negative effective he's had on his wife. He made her feel so insecure about herself that she lost all her friends and social life and mutilated her face and body so that she looked like a completely different person.

I hope he never gets the chance to do it to so poor other girl again in his lifetime.


Heidi with best pal Lauren Conrad pre-surgery

Showing off her enhanced look on the red carpet

Thursday 20 May 2010


Cheryl Cole has reportedly denied that her relationship with BEP star Will.I.Am has become romantic, however, seeing this picture of them above, it's plain to see that the two share a special bond at least...

I mean, just look at the smiles on their faces- it actually looks like they're going to burst with happiness!

Even if it's not romantic, I think it's good for the gorgeous starlet that she's got another man to take her mind off that idiot Ashley!

I means he's only 26, she's got her whole life ahead of her!

The picture was taken at the Cannes Festival, where the starlet got paid a reported £250,000 for a one-night performance! Not bad work if you can get it huh Chezza!

Cheryl awarded Will with a cheeky dance and kiss after her flew straight from the World Music Awards in Monacco to play a DJ set for her.

Unrelated to the article above, a table of results:
<<<
**Isomers (calculated, gas phase, 298.15 K)**

C17H25N (±0.3 kcal/mol):

isomer                                     enthalpy above the lowest of these (kcal/mol)
c1ccc(NC[C@@H]2CC[C@@H]3CCCC[C@H]3C2)cc1   6.4
c1ccc(NC[C@@H]2CC[C@H]3CCCC[C@H]3C2)cc1    2.7
c1ccc(NC[C@@H]2CC[C@@H]3CCCC[C@@H]3C2)cc1  2.8
c1ccc(NC[C@@H]2CC[C@H]3CCCC[C@@H]3C2)cc1   0.0

C11H15N3O3S (±0.8 kcal/mol):

isomer                                       enthalpy above the lowest of these (kcal/mol)
O=C(O)c1nonc1N[C@@H]1CS[C@H]2CCCC[C@@H]21    53.1
O=S(=O)(N[C@@H]1C[C@H](/C=N/O)CN1)c1ccccc1   68.4
CC(=O)Nc1cccnc1S(=O)(=O)[C@@H]1CCNC1         24.7
C[C@@]1(C(=O)Nc2cnsc2C(=O)O)CCCNC1           0.0
C#Cn1c([N+](=O)[O-])cnc1C(C)(C)[C@@H](CO)SC  143.9

C14H16N4O2S (±0.9 kcal/mol):

isomer                                         enthalpy above the lowest of these (kcal/mol)
CC(=O)Nc1cnc(C(C)C)cc1CC(=O)c1cnsn1            0.0
O=C(N[C@@H]1OCS[C@H]1NCc1ncc[nH]1)c1ccccc1     8.4
C[C@@]1(CSc2cc3cnncc3cn2)C[C@H](/C=N/O)CO1     76.8
Cc1cc2c(cc1[C@@H](C)c1nnsn1)O[C@H](C(N)=O)CC2  8.9

C9H17NO2 (±0.5 kcal/mol):

isomer                       enthalpy above the lowest of these (kcal/mol)
CC(=O)O[C@@H](CN)CC1CCC1     0.5
C=C(C)C[C@@H](OC(C)=O)N(C)C  0.0
C=CC[C@@H](CN(C)C)OC(C)=O    7.3
>>>

Ahh what a sweetie- just don't become a 'Heartbreaker' will you!